Solving 4x4x4 and 5x5x5 Supercubes

Although the 4x4 and 5x5 supercubes look much more difficult and impressive than the standard ones (even experienced bigcubers will wonder how you can find pieces so quickly!), they aren't much harder than the normal cubes: all they take is a slightly different method. The following tips and tricks were all gotten through experience and practice. Note that I'm going to describe the reduction method below, for a couple reasons: I think it's the fastest known way to do supercubes (and normal cubes for that matter), I'm most familiar with it, and you're probably most familiar with it. So if you're not a reduction user, then sorry, the only advice I can give you is to go practice :)


Centers are the only part that's really different about supercubes, although they are not the only part that you have to solve differently. In a supercube, every center has to be solved into the correct spot - they're not interchangeable anymore. Thus, instead of just solving blocks of centers, you have to actually pay attention to what goes where.

In a 4x4, you only have x-centers, which have three colors in the standard Pochmann sticker design (which I really recommend, because just drawing arrows or cutting corners off the stickers makes it very hard to see what goes where). I always put 4x4 centers together by making two 1x2 blocks. This probably doesn't require any explanation at all, although you might find it helpful to know that if you pair up the two yellow centers across a red-yellow 'edge', the other stickers will be paired across an orange-yellow 'edge' (since orange is the opposite of yellow). This can make recognition and setup easier.

If you go to solve centers, you might notice that the last center doesn't automatically solve itself anymore. That should happen 5/6 of the time, but fortunately there are algorithms to fix this quickly. If you want to swap Ufr and Ufl, you can use this A-perm-like algorithm:
x r' U r' d2 r U' r' d2 r2
If you want to do a diagonal swap, on the other hand, the algorithm I currently use comes from the Square-1 and is as follows:
r2 U D r2 U r2 U D r2 U r2 U D r2.
So your centers should be solved and you can now start on the edges step.

In a 5x5, on the other hand, you have many different types of centers, and now the fixed center, although it cannot move, must be oriented along with the rest of them. Again I pretty much solve the centers with my normal method (1x3 blocks, with the first block containing the fixed center) although it takes a bit longer to find the exact pieces I am looking for. If you see any blocks already formed for the first center or two, that will be very helpful, so try to preserve them.

On 5x5 you still have last center problems, but since PLLs are hard to recognize and turning a fixed center (only) by 180 degrees is slow, I prefer the following method. First I solve a 2x3 block on the second to last center, and position it so I can do rUr'-type triggers without messing it up. Then I intuitively solve all of the T-centers on U and F. It's important to solve them relative to the fixed center (not just relative to each other). There is one other case here, that of parity, where you have two edges swapped. The quick solution is just this:
r U2 r U2 r U2 r U2 r.
That algorithm should do an opposite swap of edges on U (a Usl-Usr swap to be exact), so now you can be certain to be able to solve the edges only. Finally, I have six T-centers left; I do an F turn to set them up to a more convenient location, and then finish off the centers with U turns and the Niklas commutator (which has two forms):
r U l' U' r' U l
l' U' r U l U' r'.
Sometimes it is actually more convenient to just solve the F centers with this commutator, and then finish off U with an A perm (which does exactly what you think it does). If you get an E or an H, good luck, you might as well just do two As. The A perms (for 5x5) are:
x r' U r' d2 r U' r' d2 r2
x r2 d2 r U r' d2 r U' r.


If you got the Eastsheen supercubes, you might notice that your edges and corners have more colors than they need to. The extra colors don't affect anything (although sometimes they can make recognition for PLL a little easier, on 3x3), and after a couple of dozen solves you'll learn to ignore them.

For 4x4, you can do edges exactly as you would on a standard cube. There is no change at all no matter what method you use, so go full speed on this step.

For 5x5, if you use AvG or any other kind of 2-pair edges method, do whatever you normally do. You'll notice that you never get parity - this is because we fixed it during the centers step. Convenient, isn't it? If the T-centers are solved, you can never get parity on the wings. Anyway, if you use the freeslice/bigcubes method, the biggest difference is that during the first 8 edges you can't do half turns of the faces (F2/R2/B2/L2 if you solve in the E slice, for instance) unless the slices are all solved. Just making them parallel isn't enough, because that will actually slightly mess up two centers. You will also notice that, during the last 4 edges, you can't do the m U2 m' U2 algorithm, because that also messes up centers a bit. (If you really want to do it, you should do the inverse algorithm twice.) You should also be careful during the last 2 edges: if you solve this in one step, be very careful about whether your algorithm messes up centers or not, because some will and some won't. If your algorithm does mess up centers, you can always just fix the edges with the r [flip edge] r' algorithm, which is completely center-safe.


The final step on both 4x4 and 5x5 is to solve a supercube 3x3. You don't need to learn any new tricks for this, you just have to be more careful. When you're putting together the cross, make sure that the centers are all oriented the right way; since this takes so much more thought than a normal cross I do not at all expect you to do this in one look. Feel free to do it one or two edges at a time. Now, if the centers on the first two layers are correctly oriented, you are basically home free: almost all F2L algs will keep them solved (the only one I know of that messes them up is the 2-gen edge insert algorithm, but you can always use an alternate algorithm), and most OLL algs will keep them solved as well. Some PLL algs do, and for certain ones (U perm, for instance) it might be helpful to learn alternate algorithms that don't mess up the centers at all, since you have to spend extra time fixing it. Here's one possible alternate U perm:
F2 U (M' U2 M U2 M' U2 M) U F2.
If you do end up with a messed up center, you should twist both it and the U center, because the U center hasn't been fixed to a specific orientation yet anyway. The following (intuitive) algorithm will flip the front center clockwise and the left one counterclockwise (note that here M and E mean every slice together):
M' U M E M' U' M E'.

There are three parity algorithms that you should know. The first two are the standard 4x4 parity algorithms (so of course they only show up on even supercubes). For the orientation parity, you can still use the normal one although that will twist the R or L center by a quarter turn, so I strongly suggest that you use some kind of slice-turn-only parity. My favorite is this one:
2R U2 x 2R U2 2R U2 2R' U2 2L U2 2L' x' U2 2R U2 2R' U2 2R'.
For PLL parity, the normal algorithm will mess up centers pretty badly, so here is one that won't:
x' 2U' R F' U R' F 2U 2D F' R U' F R' 2D' x
Finally, at the very end on both 4x4 and 5x5 supercubes, half of the time the U center will be twisted by 180 degrees. There are two algorithms I use for this, either of which can be faster depending on the cube and your style:
(R L U2 R' L' U)2
(R' U' R U')5.

And with that, you know everything you need to solve the 4x4 and 5x5 supercubes every time. Good luck, and good times!


  1. hi your name semms to be german.
    i found your sollution,
    i didn't understand the part of solving the centers of the 5x5 supercube. do you know a website where it is explained in german?



  2. Ah thank you so much Jack. Now I can solve it within 5 minutes. Your joga crap really helped!

  3. The turn sequence "r U2 r U2 r U2 r U2 r" rotates the top center 180 degrees, and does not swap edges as described in the article.


Request:
Repeat everything further on word for word.

Material:
<<<
Computed tautomers (isolated molecules, 298.15 K, ±2 kJ/mol):

tautomer A,tautomer B,ΔH (A to B) (kJ/mol),ΔG (A to B) (kJ/mol),B at equilibrium (%)
CSC(N)C(=O)OCCl,CSC(=N)C(O)OCCl,56.3,57.4,<1
CSC(N)C(=O)OCCl,CSC(N)=C(O)OCCl,85.0,83.6,<1
CSC(N)C(=O)OCNC(C)=O,CSC(N)=C(O)OCN=C(C)O,145.2,149.0,<1
CSC(N)C(=O)OCNC(C)=O,C=C(O)NCOC(=O)C(N)SC,104.0,107.7,<1
CSC(N)C(=O)OCNC(C)=O,CSC(=N)C(O)OCNC(C)=O,63.2,65.1,<1
CSC(N)C(=O)OCNC(C)=O,CSC(=N)C(O)OCN=C(C)O,118.2,121.8,<1
CSC(N)C(=O)OCO,CSC(=N)C(O)OCO,73.6,73.8,<1
CSC(N)C(=O)OCO,CSC(N)=C(O)OCO,92.9,92.4,<1
CSC(N)C(=O)OCS(C)(=O)=O,CSC(N)=C(O)OCS(C)(=O)=O,93.4,91.4,<1
CSC(N)C(=O)OCS(C)(=O)=O,CSC(=N)C(O)OCS(C)(=O)=O,67.3,66.5,<1
CSC(N)C(=O)OC[N+](=O)[O-],CSC(=N)C(O)OC=[N+]([O-])O,107.1,108.0,<1
CSC(N)C(=O)OC[N+](=O)[O-],CSC(N)=C(O)OC=[N+]([O-])O,150.1,146.7,<1
CSC(N)C(=O)OC[N+](=O)[O-],CSC(N)C(=O)OC=[N+]([O-])O,73.7,69.7,<1
CSC(N)C(=O)OC[N+](=O)[O-],CSC(=N)C(O)OC[N+](=O)[O-],51.0,52.8,<1
CSC(N)C(=O)OCc1ccccc1,CSC(=N)C(O)OCc1ccccc1,72.6,71.7,<1
CSC(N)C(=O)OCc1ccccc1,CSC(N)=C(O)OCc1ccccc1,87.1,87.8,<1
CSCOC(=O)C(N)Br,CSCOC(O)=C(N)Br,117.7,116.6,<1
CSCOC(=O)C(N)Br,CSCOC(O)C(=N)Br,84.2,86.4,<1
CSCOC(=O)C(N)C#N,CSCOC(O)=C(N)C#N,51.5,53.4,<1
CSCOC(=O)C(N)C#N,CSCOC(O)C(=N)C#N,74.5,75.4,<1
CSCOC(=O)C(N)C(=O)O,CSCOC(=O)C(N)=C(O)O,40.1,40.8,<1
CSCOC(=O)C(N)C(=O)O,CSCOC(=O)C(=N)C(O)O,93.6,91.2,<1
CSCOC(=O)C(N)C(=O)O,CSCOC(O)=C(N)C(=O)O,37.4,40.7,<1
CSCOC(=O)C(N)C(=O)O,CSCOC(O)C(=N)C(=O)O,75.3,76.5,<1
CSCOC(=O)C(N)C(F)(F)F,CSCOC(O)C(=N)C(F)(F)F,99.9,100.8,<1
CSCOC(=O)C(N)C(F)(F)F,CSCOC(O)=C(N)C(F)(F)F,84.7,85.2,<1
CSCOC(=O)C(N)C(N)=O,CSCOC(O)=C(N)C(=N)O,85.3,88.9,<1
CSCOC(=O)C(N)C(N)=O,CSCOC(O)C(=N)C(N)=O,75.0,74.6,<1
CSCOC(=O)C(N)C(N)=O,CSCOC(O)=C(N)C(N)=O,38.6,39.2,<1
CSCOC(=O)C(N)C(N)=O,CSCOC(=O)C(N)=C(N)O,27.7,28.1,<1
CSCOC(=O)C(N)C1CC1,CSCOC(O)=C(N)C1CC1,90.8,92.6,<1
CSCOC(=O)C(N)C1CC1,CSCOC(O)C(N)=C1CC1,121.2,120.6,<1
CSCOC(=O)C(N)C1CC1,CSCOC(O)C(=N)C1CC1,72.7,73.2,<1
>>>

Reply:
Computed tautomers (isolated molecules, 298.15 K, ±2 kJ/mol):

tautomer A,tautomer B,ΔH (A to B) (kJ/mol),ΔG (A to B) (kJ/mol),B at equilibrium (%)
CSC(N)C(=O)OCCl,CSC(=N)C(O)OCCl,56.3,57.4,<1
CSC(N)C(=O)OCCl,CSC(N)=C(O)OCCl,85.0,83.6,<1
CSC(N)C(=O)OCNC(C)=O,CSC(N)=C(O)OCN=C(C)O,145.2,149.0,<1
CSC(N)C(=O)OCNC(C)=O,C=C(O)NCOC(=O)C(N)SC,104.0,107.7,<1
CSC(N)C(=O)OCNC(C)=O,CSC(=N)C(O)OCNC(C)=O,63.2,65.1,<1
CSC(N)C(=O)OCNC(C)=O,CSC(=N)C(O)OCN=C(C)O,118.2,121.8,<1
CSC(N)C(=O)OCO,CSC(=N)C(O)OCO,73.6,73.8,<1
CSC(N)C(=O)OCO,CSC(N)=C(O)OCO,92.9,92.4,<1
CSC(N)C(=O)OCS(C)(=O)=O,CSC(N)=C(O)OCS(C)(=O)=O,93.4,91.4,<1
CSC(N)C(=O)OCS(C)(=O)=O,CSC(=N)C(O)OCS(C)(=O)=O,67.3,66.5,<1
CSC(N)C(=O)OC[N+](=O)[O-],CSC(=N)C(O)OC=[N+]([O-])O,107.1,108.0,<1
CSC(N)C(=O)OC[N+](=O)[O-],CSC(N)=C(O)OC=[N+]([O-])O,150.1,146.7,<1
CSC(N)C(=O)OC[N+](=O)[O-],CSC(N)C(=O)OC=[N+]([O-])O,73.7,69.7,<1
CSC(N)C(=O)OC[N+](=O)[O-],CSC(=N)C(O)OC[N+](=O)[O-],51.0,52.8,<1
CSC(N)C(=O)OCc1ccccc1,CSC(=N)C(O)OCc1ccccc1,72.6,71.7,<1
CSC(N)C(=O)OCc1ccccc1,CSC(N)=C(O)OCc1ccccc1,87.1,87.8,<1
CSCOC(=O)C(N)Br,CSCOC(O)=C(N)Br,117.7,116.6,<1
CSCOC(=O)C(N)Br,CSCOC(O)C(=N)Br,84.2,86.4,<1
CSCOC(=O)C(N)C#N,CSCOC(O)=C(N)C#N,51.5,53.4,<1
CSCOC(=O)C(N)C#N,CSCOC(O)C(=N)C#N,74.5,75.4,<1
CSCOC(=O)C(N)C(=O)O,CSCOC(=O)C(N)=C(O)O,40.1,40.8,<1
CSCOC(=O)C(N)C(=O)O,CSCOC(=O)C(=N)C(O)O,93.6,91.2,<1
CSCOC(=O)C(N)C(=O)O,CSCOC(O)=C(N)C(=O)O,37.4,40.7,<1
CSCOC(=O)C(N)C(=O)O,CSCOC(O)C(=N)C(=O)O,75.3,76.5,<1
CSCOC(=O)C(N)C(F)(F)F,CSCOC(O)C(=N)C(F)(F)F,99.9,100.8,<1
CSCOC(=O)C(N)C(F)(F)F,CSCOC(O)=C(N)C(F)(F)F,84.7,85.2,<1
CSCOC(=O)C(N)C(N)=O,CSCOC(O)=C(N)C(=N)O,85.3,88.9,<1
CSCOC(=O)C(N)C(N)=O,CSCOC(O)C(=N)C(N)=O,75.0,74.6,<1
CSCOC(=O)C(N)C(N)=O,CSCOC(O)=C(N)C(N)=O,38.6,39.2,<1
CSCOC(=O)C(N)C(N)=O,CSCOC(=O)C(N)=C(N)O,27.7,28.1,<1
CSCOC(=O)C(N)C1CC1,CSCOC(O)=C(N)C1CC1,90.8,92.6,<1
CSCOC(=O)C(N)C1CC1,CSCOC(O)C(N)=C1CC1,121.2,120.6,<1
CSCOC(=O)C(N)C1CC1,CSCOC(O)C(=N)C1CC1,72.7,73.2,<1